**Request**
Write out the line further down that has "166), 24".

**Material**
+++
Relaxed crystal structure (computed, ±0.03 eV per atom)

### Rb4N4O3
Space group P1 (No. 1), 11 atoms in the conventional cell
Cell: a = 4.228 Å, b = 4.334 Å, c = 15.492 Å, α = 93.89 °, β = 90.02 °, γ = 117.12 °
Rb ×1 at 0.6337 0.6627 0.1224
Rb ×1 at 0.5514 0.5239 0.3801
Rb ×1 at 0.5101 0.4639 0.8890
Rb ×1 at 0.5952 0.6078 0.6329
N ×1 at 0.1914 0.8463 0.2728
N ×1 at 0.1542 0.7744 0.7800
N ×1 at 0.9045 0.2227 0.0042
N ×1 at 0.1713 0.7942 0.5044
O ×1 at 0.3276 0.0592 0.2158
O ×1 at 0.4841 0.0392 0.5062
O ×1 at 0.2845 0.0056 0.7270
Volume 251.9 Å³ per formula unit, formation energy -0.78 eV per formula unit


Relaxed crystal structure (±5 kJ/mol per atom)

### Sm2Pt3Ge3
Space group R-3m (No. 166), 24 atoms in the conventional cell
Cell: a = 4.221 Å, c = 30.123 Å
Sm ×6 at 0.3333 0.6667 0.4181; neighbours 7 Ge at 2.98–3.47 Å, 7 Pt at 3.03–3.53 Å, 6 Sm at 4.22 Å
Ge ×6 at 0.3333 0.6667 0.3055; neighbours 3 Pt at 2.58 Å, 4 Sm at 2.98–3.39 Å
Ge ×3 at 0.3333 0.6667 0.1667; neighbours 6 Pt at 2.53 Å, 6 Sm at 3.47 Å
Pt ×3 at 0.6667 0.3333 0.3333; neighbours 6 Ge at 2.58 Å, 6 Sm at 3.53 Å
Pt ×6 at 0.6667 0.3333 0.1888; neighbours 3 Ge at 2.53 Å, 3 Pt at 2.78 Å, 4 Sm at 3.03–3.13 Å
Volume 154.9 Å³ per formula unit, formation energy -677 kJ/mol
Same arrangement of atoms: Sm2Pt3Si3, Nd2Rh3As3, Ce2Pt3Si3
+++

**Reply**
Space group R-3m (No. 166), 24 atoms in the conventional cell